[Task]
Write out the line further down that has "GeSb2Te4".

[Data]
'''
Relaxed crystal structures (calculated, ±0.05 eV per atom)

GeSb2Te4
Space group R3m (No. 160), 21 atoms in the conventional cell
Cell: a = 4.185 Å, c = 42.069 Å
Ge ×3 at 0.0000 0.0000 0.6137; neighbours 3 Te at 2.80 Å
Sb ×3 at 0.6667 0.3333 0.4674; neighbours 6 Te at 2.97–3.16 Å
Sb ×3 at 0.0000 0.0000 0.3722; neighbours 6 Te at 2.99–3.12 Å
Te ×3 at 0.0000 0.0000 0.5084; neighbours 3 Sb at 2.97 Å
Te ×3 at 0.3333 0.6667 0.4191; neighbours 6 Sb at 3.12–3.16 Å
Te ×3 at 0.3333 0.6667 0.6638; neighbours 3 Sb at 2.99 Å
Te ×3 at 0.6667 0.3333 0.5799; neighbours 3 Ge at 2.80 Å
Volume 212.7 Å³ per formula unit, formation energy −0.60 eV per formula unit

CdVClO3
Space group Pnma (No. 62), 24 atoms in the conventional cell
Cell: a = 15.557 Å, b = 3.649 Å, c = 6.815 Å
V ×4 at 0.0029 0.7500 0.3179; neighbours 5 O at 1.62–1.97 Å
Cd ×4 at 0.1700 0.2500 0.0831; neighbours 3 O at 2.25–2.28 Å, 3 Cl at 2.59–2.64 Å
Cl ×4 at 0.2726 0.7500 0.9484; neighbours 3 Cd at 2.59–2.64 Å
O ×4 at 0.4072 0.2500 0.6785; neighbours 1 V at 1.69 Å, 2 Cd at 2.28 Å
O ×4 at 0.4184 0.7500 0.3221; neighbours 1 V at 1.62 Å, 1 Cd at 2.25 Å
O ×4 at 0.0079 0.2500 0.3945; neighbours 3 V at 1.90–1.97 Å
Volume 96.7 Å³ per formula unit, formation energy −11.86 eV per formula unit

Mg12Pr
Space group I4/mmm (No. 139), 26 atoms in the conventional cell
Cell: a = 10.242 Å, c = 5.901 Å
Pr ×2 at 0.0000 0.0000 0.0000; neighbours 20 Mg at 3.60–3.91 Å
Mg ×8 at 0.2500 0.7500 0.7500; neighbours 10 Mg at 2.95–3.13 Å, 2 Pr at 3.91 Å
Mg ×8 at 0.3512 0.0000 0.0000; neighbours 9 Mg at 3.05–3.32 Å, 1 Pr at 3.60 Å
Mg ×8 at 0.7877 0.0000 0.5000; neighbours 10 Mg at 2.98–3.32 Å, 2 Pr at 3.67 Å
Volume 309.5 Å³ per formula unit, formation energy −0.59 eV per formula unit
Same arrangement of atoms: TbZn12, Mg12La, Be12V, Be12Fe
'''

[Answer]
GeSb2Te4